Material.
## Polymorphs of Li3Fe2F7 (computed, ±7 meV/atom)

A) C2/c, 127.9 Å³ per formula unit, relative energy 0 meV/atom; a = 10.526 Å, b = 5.081 Å, c = 9.746 Å, β = 101.0 °
   Li: 5 to 6 F at 1.81–2.25 Å
   Fe: 6 F at 1.95–2.15 Å
   F: 2 to 3 Li at 1.81–2.25 Å, 1 to 2 Fe at 1.95–2.15 Å

B) P2_1/c, 136.6 Å³ per formula unit, relative energy 9 meV/atom; a = 7.427 Å, b = 10.386 Å, c = 8.405 Å, β = 122.6 °
   Li: 5 F at 1.82–2.25 Å
   Fe: 6 F at 1.94–2.19 Å
   F: 1 to 3 Li at 1.82–2.25 Å, 1 to 3 Fe at 1.94–2.19 Å

---

## Polymorphs of Li3Fe2P3O12 (±13 kJ/mol)

A) C2, 225.1 Å³ per formula unit, energy above the lowest 67.5 kJ/mol; a = 14.073 Å, b = 13.276 Å, c = 9.671 Å, β = 94.7 °
   Li: 3 to 4 O at 1.83–2.33 Å
   Fe: 6 O at 1.90–2.15 Å
   P: 4 O at 1.50–1.58 Å
   O: 1 P at 1.50–1.58 Å, 0 to 3 Li at 1.83–2.33 Å, 0 to 2 Fe at 1.90–2.15 Å

B) P2_1/c, 218.2 Å³ per formula unit, energy above the lowest 0.0 kJ/mol; a = 8.524 Å, b = 8.571 Å, c = 14.602 Å, β = 125.1 °
   Li: 4 O at 1.90–2.12 Å
   Fe: 6 O at 1.88–2.15 Å
   P: 4 O at 1.50–1.55 Å
   O: 1 P at 1.50–1.55 Å, 0 to 2 Li at 1.90–2.12 Å, 1 Fe at 1.88–2.15 Å

C) P2_1/c, 222.4 Å³ per formula unit, energy above the lowest 5.4 kJ/mol; a = 8.591 Å, b = 8.612 Å, c = 14.757 Å, β = 125.4 °
   Li: 4 to 5 O at 1.86–2.22 Å
   Fe: 6 O at 1.88–2.16 Å
   P: 4 O at 1.51–1.55 Å
   O: 1 P at 1.51–1.55 Å, 0 to 2 Li at 1.86–2.22 Å, 1 Fe at 1.88–2.16 Å

---

## Polymorphs of Li3Fe2P4O14 (±7 meV/atom)

a) P1, 250.1 Å³ per formula unit, relative energy 5 meV/atom; a = 9.632 Å, b = 9.672 Å, c = 10.976 Å, α = 90.0 °, β = 101.9 °, γ = 90.2 °
   Li: 4 to 5 O at 1.76–2.43 Å
   Fe: 5 to 6 O at 1.88–2.26 Å
   P: 4 O at 1.46–1.61 Å
   O: 1 to 2 P at 1.46–1.61 Å, 0 to 2 Li at 1.76–2.43 Å, 0 to 2 Fe at 1.88–2.26 Å
b) P1, 250.0 Å³ per formula unit, relative energy 0 meV/atom; a = 9.650 Å, b = 9.680 Å, c = 10.934 Å, α = 90.1 °, β = 101.8 °, γ = 90.2 °
   Li: 4 to 5 O at 1.79–2.49 Å
   Fe: 5 to 6 O at 1.87–2.22 Å
   P: 4 O at 1.47–1.61 Å
   O: 1 to 2 P at 1.47–1.61 Å, 0 to 2 Li at 1.79–2.49 Å, 0 to 2 Fe at 1.87–2.22 Å
c) P1, 247.5 Å³ per formula unit, relative energy 9 meV/atom; a = 9.593 Å, b = 9.659 Å, c = 10.920 Å, α = 78.1 °, β = 89.6 °, γ = 89.6 °
   Li: 4 to 5 O at 1.79–2.49 Å
   Fe: 5 to 6 O at 1.90–2.41 Å
   P: 4 O at 1.46–1.61 Å
   O: 1 to 2 P at 1.46–1.61 Å, 0 to 2 Li at 1.79–2.49 Å, 0 to 2 Fe at 1.90–2.41 Å

---

## Polymorphs of Li3Fe2S4

A) C2/c, 159.3 Å³ per formula unit, energy above the lowest 0 meV/atom; a = 11.680 Å, b = 8.345 Å, c = 6.536 Å, β = 90.1 °
   Li (0.372, 0.622, 0.441): 5 S at 2.46–2.83 Å
   Li (0.000, 0.598, 0.750): 6 S at 2.59–2.72 Å
   Fe (0.807, 0.374, 0.909): 4 S at 2.28 Å
   S (0.862, 0.397, 0.575): 2 Fe at 2.28 Å, 4 Li at 2.46–2.73 Å
   S (0.887, 0.844, 0.566): 2 Fe at 2.29 Å, 4 Li at 2.47–2.83 Å
B) Pnma, 157.0 Å³ per formula unit, energy above the lowest 19 meV/atom; a = 6.145 Å, b = 10.405 Å, c = 9.824 Å
   Li (0.994, 0.896, 0.161): 5 S at 2.54–2.75 Å
   Li (0.111, 0.750, 0.775): 4 S at 2.52–2.63 Å
   Fe (0.041, 0.878, 0.473): 4 S at 2.27–2.29 Å, 2 Fe at 2.64–2.66 Å
   S (0.174, 0.250, 0.660): 2 Fe at 2.29 Å, 4 Li at 2.54 Å
   S (0.165, 0.453, 0.351): 2 Fe at 2.27 Å, 3 Li at 2.56–2.66 Å
   S (0.181, 0.250, 0.045): 2 Fe at 2.28 Å, 4 Li at 2.52–2.75 Å
C) Pnma, 159.4 Å³ per formula unit, energy above the lowest 49 meV/atom; a = 6.441 Å, b = 10.984 Å, c = 9.012 Å
   Li (0.888, 0.750, 0.459): 5 S at 2.51–2.70 Å
   Li (0.105, 0.954, 0.663): 4 S at 2.45–2.61 Å

Request.
Count the lines further up that hold "the".

Reply.
6